+++
## Crystal structures (computed, machine-learned potential, ±3 kJ/mol per atom)

Rb2LiTmCl6
Space group Fm-3m (No. 225), 40 atoms in the conventional cell
Cell: a = 10.182 Å
Rb ×8 at 0.7500 0.2500 0.2500; neighbours 12 Cl at 3.60 Å
Li ×4 at 0.0000 0.0000 0.5000; neighbours 6 Cl at 2.52 Å
Tm ×4 at 0.0000 0.0000 0.0000; neighbours 6 Cl at 2.58 Å
Cl ×24 at 0.7529 0.0000 0.5000; neighbours 1 Li at 2.52 Å, 1 Tm at 2.58 Å, 4 Rb at 3.60 Å
Volume 263.9 Å³ per formula unit, formation energy -2355 kJ/mol

---

Rb2LiVCl6
Space group P-3m1 (No. 164), 10 atoms in the conventional cell
Cell: a = 6.901 Å, c = 5.937 Å
Rb ×2 at 0.3333 0.6667 0.7567; neighbours 12 Cl at 3.45–3.72 Å
Li ×1 at 0.0000 0.0000 0.5000; neighbours 6 Cl at 2.48 Å
V ×1 at 0.0000 0.0000 0.0000; neighbours 6 Cl at 2.38 Å
Cl ×6 at 0.8391 0.1609 0.7648; neighbours 1 V at 2.38 Å, 1 Li at 2.48 Å, 4 Rb at 3.45–3.72 Å
Volume 244.9 Å³ per formula unit, formation energy -1938 kJ/mol

---

Rb2LiVCl6
Space group Fm-3m (No. 225), 40 atoms in the conventional cell
Cell: a = 9.822 Å
Rb ×8 at 0.2500 0.7500 0.2500; neighbours 12 Cl at 3.47 Å
Li ×4 at 0.0000 0.0000 0.0000; neighbours 6 Cl at 2.53 Å
V ×4 at 0.5000 0.0000 0.0000; neighbours 6 Cl at 2.38 Å
Cl ×24 at 0.7421 0.0000 0.0000; neighbours 1 V at 2.38 Å, 1 Li at 2.53 Å, 4 Rb at 3.47 Å
Volume 236.9 Å³ per formula unit, formation energy -1933 kJ/mol

---

Rb2LiYCl6
Space group Fm-3m (No. 225), 40 atoms in the conventional cell
Cell: a = 10.228 Å
Rb ×8 at 0.2500 0.7500 0.2500; neighbours 12 Cl at 3.62 Å
Li ×4 at 0.5000 0.0000 0.0000; neighbours 6 Cl at 2.51 Å
Y ×4 at 0.0000 0.0000 0.0000; neighbours 6 Cl at 2.60 Å
Cl ×24 at 0.2542 0.5000 0.5000; neighbours 1 Li at 2.51 Å, 1 Y at 2.60 Å, 4 Rb at 3.62 Å
Volume 267.5 Å³ per formula unit, formation energy -2365 kJ/mol

---

Rb2LiYbCl6
Space group Fm-3m (No. 225), 40 atoms in the conventional cell
Cell: a = 10.164 Å
Rb ×8 at 0.7500 0.2500 0.7500; neighbours 12 Cl at 3.59 Å
Li ×4 at 0.5000 0.5000 0.5000; neighbours 6 Cl at 2.52 Å
Yb ×4 at 0.5000 0.5000 0.0000; neighbours 6 Cl at 2.57 Å
Cl ×24 at 0.7524 0.0000 0.5000; neighbours 1 Li at 2.52 Å, 1 Yb at 2.57 Å, 4 Rb at 3.59 Å
Volume 262.5 Å³ per formula unit, formation energy -2288 kJ/mol

---

Li3SbCl6
Space group Fm-3m (No. 225), 40 atoms in the conventional cell
Cell: a = 10.098 Å
Li ×8 at 0.2500 0.7500 0.7500
Li ×4 at 0.0000 0.0000 0.0000; neighbours 6 Cl at 2.45 Å
Sb ×4 at 0.5000 0.0000 0.0000; neighbours 6 Cl at 2.60 Å
Cl ×24 at 0.7570 0.5000 0.5000; neighbours 1 Li at 2.45 Å, 1 Sb at 2.60 Å
Volume 257.5 Å³ per formula unit, formation energy -1294 kJ/mol

---

Li3ScCl6
Space group C2 (No. 5), 80 atoms in the conventional cell
Cell: a = 6.278 Å, b = 10.838 Å, c = 23.682 Å, β = 95.19 °
Li ×4 at 0.8746 0.9566 0.6248; neighbours 6 Cl at 2.49–2.62 Å
Li ×4 at 0.3769 0.9591 0.1249; neighbours 6 Cl at 2.49–2.60 Å
Li ×4 at 0.3745 0.7927 0.6250; neighbours 6 Cl at 2.50–2.58 Å
Li ×4 at 0.2498 0.9588 0.7500; neighbours 6 Cl at 2.51–2.62 Å
Li ×2 at 0.5000 0.1251 0.0000; neighbours 6 Cl at 2.51–2.63 Å
Li ×2 at 0.5000 0.9588 0.5000; neighbours 6 Cl at 2.51–2.62 Å
Li ×4 at 0.3730 0.2909 0.1251; neighbours 6 Cl at 2.49–2.61 Å
Sc ×4 at 0.3745 0.1264 0.6251; neighbours 6 Cl at 2.47 Å
Sc ×4 at 0.3777 0.6259 0.1249; neighbours 6 Cl at 2.47 Å
Cl ×4 at 0.5473 0.9622 0.6860; neighbours 1 Sc at 2.48 Å, 3 Li at 2.51–2.62 Å
Cl ×4 at 0.4244 0.1208 0.8147; neighbours 1 Sc at 2.48 Å, 3 Li at 2.51–2.59 Å
+++

Which lines above have "Rb2LiTmCl6" in them? List them unchanged.

Rb2LiTmCl6